Opening up.
Sharing our truth.
Our emotions and our thoughts.
As we share our bodies.
We crave the relationship that we can have and do all of this in and yet we never give ourselves the opportunity to truly expereince what this sort of relationship is like.
I may have had a few relationships of many lables and kinds through my adult years.
And as I sit here thinking on them,
I see a common factor in them.
I see my hunger for depth.
Some provided a richness of the mind.
These were the relationships that stimulated me and made me ponder deep and wondereful things. They were phylosophical, complex, logical and smooth.
Some provided a richness of the emotions.
These held me in a sea of emotion,
they taught me it was safe to weep in a lovers arms,
they taught me it was beautiful to witness another share from their heart the things they feared to reveal anywhere else.
These relationships were based in feeling emotion.
Both positive and negative.
They were chaotic, moody, edgy and ever changing.
Some provided a richness of the body.
These ignited my flesh consistently.
I would find myself lighting up and being taken into a desire without any thought,
just a hunger.
These I could feel my whole body open into and drink up the tender and playful moments shared.
These relationships were based in passion, touch, action, play and chemistry. They were triggering, expansive, educational, playful and hot.
But none of these beautiful relationships,
just based in the area that it landed offered what I wanted the most for.
You can go deep with someone in thought.
You can go deep with them emotionally.
You can go deep physically with them in exploration and play.
But that is not the depth that we crave in relationship.
For us to know what depth is,
we must first have a taste of it with self.
As it is like with anything worth wanting for,
first you must know it from within.
All good shiz starts within.
And depth in relationship is no different.
What makes up a deep relationship though?
Its all of the above,
and its also spiritual depth.
You have to feel it at a SOUL level.
There is a KNOWING.
It is where our souls unit and they just KNOW that they are two branches on the same tree you could say.
This spiritual depth takes you into a land where conversations move past the mental, emotional and physical constraints.
We speak about lifetimes of connection and feeling.
We meld ourselves together in the knowing of each other and we can’t do anything else but smile.
Even if the relationship comes to an end,
we cannot say anything other than our gratitude for having expereinced it.
You will know when you are in a relationship of this sort,
by tapping into your truth.
You must be willing to embrace the possibility that it is not a KNOWING relationship.
That you may not have the depth that you crave and may never have it with the person that you have your eye’s set on in current,
but you can feel into the relationship you have and figure out if it is based in this KNOWING or not.
The steps to the KNOWING are simple:
🔥 You have what some would say a blind love. You truly are unconditional with this person. They can do NOTHING that will ever make you turn from them, that you could not forgive them for. You see them only in love. Many relationships claim to have this, however when you examine it you will find that the parties want each other to act, look, be a certain way so that they pleasently feed the others needs for comfort and safety.
🔥 Synchronicities and coincindeses just happen at high intensity when you are together or thinking about this person. To the point that its like the universe is always sending you memo’s on your deep connection and alignment with this other person.
~~~
Relaxed crystal structure (computed, machine-learned potential, ±1.2 kcal/mol per atom)

LiFePt2
Space group I4/mmm (No. 139), 8 atoms in the conventional cell
Cell: a = 3.965 Å, c = 6.746 Å
Li ×2; neighbours 8 Pt at 2.60 Å, 6 Fe at 2.80–3.37 Å
Fe ×2; neighbours 8 Pt at 2.60 Å, 6 Li at 2.80–3.37 Å
Pt ×4; neighbours 4 Li at 2.60 Å, 4 Fe at 2.60 Å, 6 Pt at 2.80–3.37 Å
Volume 53.0 Å³ per formula unit, formation energy -35 kcal/mol
~~~
Back to the piece.
🔥 If you are having sex, its without question the best you have ever had. Mind blowing, connective, emotional, with spiritual overplay at every gasp. You cannot get enough of each other and you feel like you just keep finding a new universe to explore each time you are together within this person.
🔥 Triggering. The KNOWING relationship is one that will feel triggering in many moments as the person will mirror you and at the same time ask that you go deeper into them to see yourself. They will without consciously knowing or trying say and do things that will cause you to pause and breathe. The end result will always be the same, where you find yourself exploring deeper aspects of self because of what they revealed.
🔥 Psychic connections. This may seem silly to some, but its the KNOWING relationship that has some feeling like they have been together for a thousand years over, they feel each others thoughts and emotions almost too accuratly some days. Hard to keep secrets in a knowing relationship as all is constantly revealed.
🔥 Gut wrenching. A Soul Knowing relationship has you wrapped up in a constant battle of uncharted waters of vulnerabilty. You find yourself diving into waters with this person on small and big matters without care or second thought. You have the certainty that they will love you through it no matter what, because they do.
🔥 Both parties feel all the above.
This is where the rarety comes in. Many people may sit and read these words and say, “Yes. Yes.Yes. I have all of that with my partner.” But would your partner feel and think the same? If two come together but only one see’s and feels, then it is not a KNOWING relationship for this moment in time or perhaps even this life. We can have many beautiful moments and memories with many kidred souls. We may think of them even as soulmates, and this all of them are. But the KNOWING is one that is without question, or doubt from either side. It just is.
We can all call in this beautiful fulfilling relationship,
we may be in a KNOWING right now. You may have had a relationship of the past be all the above and lost it.
You will know if you still love unconditionally and smaile at the fact that at least you loved and lost, then never have been able to taste the KNOWING at all.
Often our fear blocks us from this vulnerable deep sort of relationship. We meet someone and our souls KNOW…
but due to whatever fears and repression we may have we may block it from being lived out at this time.
That is why…
-- a table of results --
<<<
Relaxed crystal structure (calculated, from a machine-learned potential, ±0.7 kcal/mol per atom)

NaCaNb2O6F
Space group Imma (No. 74), 44 atoms in the conventional cell
Cell: a = 7.295 Å, b = 7.385 Å, c = 10.371 Å
Na ×4 at 0.2500 0.2500 0.7500; neighbours 2 F at 2.27 Å, 6 O at 2.66 Å
Ca ×4 at 0.5000 0.0000 0.0000; neighbours 2 F at 2.22 Å, 6 O at 2.59 Å
Nb ×4 at 0.0000 0.0000 0.0000; neighbours 6 O at 1.96 Å
Nb ×4 at 0.7500 0.2500 0.2500; neighbours 6 O at 1.96 Å
O ×16 at 0.8032 0.0595 0.1234; neighbours 2 Nb at 1.96 Å, 1 Ca at 2.59 Å, 1 Na at 2.66 Å
O ×4 at 0.0000 0.2500 0.9363; neighbours 2 Nb at 1.96 Å, 2 Na at 2.66 Å
O ×4 at 0.5000 0.7500 0.8225; neighbours 2 Nb at 1.97 Å, 2 Ca at 2.61 Å
F ×4 at 0.5000 0.2500 0.8807; neighbours 2 Ca at 2.22 Å, 2 Na at 2.27 Å
Volume 139.7 Å³ per formula unit, formation energy -783 kcal/mol

* * *

Reaction energies between solids at 0 K (computed, machine-learned potential)

2 Nd2O3 + 3 HfF4 = 4 NdF3 + 3 HfO2   -174 ± 10 kcal/mol
3 SrI2 + 2 GaCl3 = 3 SrCl2 + 2 GaI3   -51 ± 3 kcal/mol
>>>
-- end --
To have a KNOWING relationship,
you must first look within.
The one’s who know themselves,
love themselvevs purely and without constraight,
the ones who lean into their fears,
push past thier triggers,
and allow themselves to SEE and be SEEN.
These are the one’s who open the doorway to DEPTH that we all crave.
I ask you today,
Are you willing to stand before the mirror of all time and space and go deep within to manifest the relationship your heart and SOUL crave for?
As Always,
Stop Existing & Start Living
“Coaching for Grown A*s Believers”
Message me about opportunities to learn how to go deep with self, clear your blockages and open the doorway to love.